i'm not sure if she did.i really didn't know kim on her phases....she was a 5th phaser when i came in and became a trainee.....by the time i finally made 2nd phase,she was already 7 stepped.she had a good heart and when she bitched at the group,i didn't take it personally,like anyone normally would....she was no shawna arnow or jim sailor.if she had a sister in the "'gram" it was before my time......somehow i don't think she did.she would've talked about it at some point in my "'gram" and i have a good memorey.....
you know,since we on this post are from the original"'grams",i was wondering about some ppl i've always wondered about....does anyone know Todd Racheal? what happened to him after he was escorted out of straight by Miller?Miller said he had to go to arcadia mental institute....just wondering if its true.....i'd love to see how he's doing and hear his story.....
does anyone know and know what happened to April Deshung{?}Deshong{?}......she and i cliqued in group when i first went in....she escaped and was never brought back....according to Miller,she died in a car wreck.....don't know if its true or not....i'd love to say hi to her....shit,if it hadn't been for her,i would've had an even harder time in there in the begining!
does anyone here know ALDO and BRIDGETTE Bollinger? they were brother and sister in the "'gram".he was my last host brother before i was started over on 5th phase....i was supposed to live at his house after i seven stepped the "'gram",only i got started over.....i only saw him once after i was started over and as hard as i try,i can't find him anywhere....that family was real good to me..i've never forgot them because of that.....oh yeah,they were from another country,switzerland i bekieve,not to sure.
____________
# Crystal structures (computed, from a machine-learned potential, ±0.03 eV/atom)

Na3Zn3LaS6O24
Space group P1 (No. 1), 111 atoms in the conventional cell
Cell: a = 8.431 Å, b = 8.640 Å, c = 22.441 Å, α = 87.10 °, β = 89.05 °, γ = 62.06 °
Na: neighbours 5 to 8 O at 2.22–3.02 Å
La: neighbours 8 to 9 O at 2.34–2.91 Å
Zn: neighbours 4 to 6 O at 1.94–2.29 Å
S: neighbours 4 O at 1.44–1.51 Å
O: neighbours 1 S at 1.44–1.51 Å, 0 to 1 Zn at 1.94–2.29 Å, 0 to 1 La at 2.34–2.91 Å, 0 to 3 Na at 2.22–3.02 Å
Volume 480.7 Å³ per formula unit, formation energy -1.963 eV/atom

---

NaZnLa3S6O24
Space group P1 (No. 1), 105 atoms in the conventional cell
Cell: a = 8.616 Å, b = 8.737 Å, c = 24.347 Å, α = 91.01 °, β = 90.52 °, γ = 119.41 °
Na: neighbours 5 to 9 O at 2.24–3.03 Å
La: neighbours 6 to 8 O at 2.31–3.40 Å
Zn: neighbours 6 O at 1.98–2.34 Å
S: neighbours 4 O at 1.44–1.51 Å
O: neighbours 1 S at 1.44–1.51 Å, 0 to 1 Zn at 1.98–2.34 Å, 0 to 1 Na at 2.24–3.03 Å, 0 to 2 La at 2.31–3.40 Å
Volume 532.0 Å³ per formula unit, formation energy -2.237 eV/atom

* * *

Nd3M in I4/mmm (No. 139): M = Zn, Cd and Hg (calculated, from a machine-learned potential, ±0.05 eV/atom)

compound,a (Å),c (Å),volume per formula unit (Å³),energy of formation (eV/atom)
Nd3Zn,4.708,9.810,108.7,-0.060
Nd3Cd,4.808,10.005,115.6,-0.125
Nd3Hg,4.748,9.938,112.0,-0.258

XO in P6_3/mmc (No. 194): X = Ca, Sr and Ba (±0.03 eV per atom)

| compound | a (Å) | c (Å) | X–O distance (Å) | formation energy from the elements (eV per formula unit) |
| --- | --- | --- | --- | --- |
| CaO | 3.982 | 4.761 | 2.30 | −6.36 |
| SrO | 4.256 | 5.123 | 2.46 | −5.95 |
| BaO | 4.517 | 5.536 | 2.61 | −5.61 |

Pm3G in P6_3/mmc (No. 194): G = Pr, Nd, Sm, Eu, Tb, Dy, Ho, Er, Tm and Yb (±1.2 kcal/mol per atom)

| compound | a (Å) | c (Å) | volume per formula unit (Å³) | energy of formation (kcal/mol) |
| --- | --- | --- | --- | --- |
| Pm3Pr | 7.232 | 5.834 | 132.1 | 2 |
| Pm3Nd | 7.223 | 5.818 | 131.4 | 2 |
| Pm3Sm | 7.207 | 5.799 | 130.4 | 1 |
| Pm3Eu | 7.353 | 5.917 | 138.5 | 9 |
| Pm3Tb | 7.201 | 5.781 | 129.8 | 1 |
| Pm3Dy | 7.187 | 5.769 | 129.0 | 1 |
| Pm3Ho | 7.188 | 5.757 | 128.8 | 1 |
| Pm3Er | 7.183 | 5.753 | 128.5 | 1 |
| Pm3Tm | 7.178 | 5.746 | 128.2 | 1 |
| Pm3Yb | 7.249 | 5.826 | 132.6 | 5 |

Pm3G in I4/mmm (No. 139): G = Nd, Sm, Gd, Ho, Er, Tm and Yb (±5 kJ/mol per atom)

compound	a (Å)	c (Å)	G–Pm distance (Å)	formation energy from the elements (kJ/mol)
Pm3Nd	5.061	10.115	3.58	6
Pm3Sm	5.047	10.097	3.57	6
Pm3Gd	5.052	10.109	3.57	9
Pm3Ho	5.027	10.055	3.55	8
Pm3Er	5.026	10.042	3.55	7
Pm3Tm	5.027	10.014	3.55	8
Pm3Yb	5.084	10.163	3.59	24

Pr3Q in P6_3/mmc (No. 194): Q = Gd, Tb, Dy, Ho, Er and Yb

{"compound": "Pr3Gd", "a (Å)": "7.281", "c (Å)": "5.864", "volume per formula unit (Å³)": "134.6", "formation energy (kJ/mol)": "10"}
{"compound": "Pr3Tb", "a (Å)": "7.264", "c (Å)": "5.844", "volume per formula unit (Å³)": "133.5", "formation energy (kJ/mol)": "9"}
{"compound": "Pr3Dy", "a (Å)": "7.253", "c (Å)": "5.833", "volume per formula unit (Å³)": "132.9", "formation energy (kJ/mol)": "9"}
{"compound": "Pr3Ho", "a (Å)": "7.252", "c (Å)": "5.822", "volume per formula unit (Å³)": "132.6", "formation energy (kJ/mol)": "9"}
{"compound": "Pr3Er", "a (Å)": "7.248", "c (Å)": "5.812", "volume per formula unit (Å³)": "132.2", "formation energy (kJ/mol)": "9"}
{"compound": "Pr3Yb", "a (Å)": "7.332", "c (Å)": "5.880", "volume per formula unit (Å³)": "136.9", "formation energy (kJ/mol)": "17"}
____________
"mom" bollinger spoke with a thick accent,so did his dad.i've been looking for them for years....
AL KUMIC was very cool too....DAVE & LISA BURKE were my first host brother and oldcomer{luckily
i wasn't moved around on my first program}
JOHN HOLGRAM{?......if it hadn't been for him,i would've just said "fuck it all" to my start over
and i can't say i would've made it out of there in one piece or at least in a couple of pieces instead of a billion.if my memorey serves me right,JOHN could've SUED straight way way before FRED COLLINS did!he split from straight and somehow MILLER AND HIS WIFE were involved in getting him back into the "'gram"!although he wasn't allowed to talk about it,{he was my oldcomer on my second "'gram"}i asked him what happened only once,and he winked at me and said if his parents weren't involved in the whole thing,things would've been different....the reason this stands out in my head,is because when he came back,instead of getting the usual crapola,MILLER AND RUTH ANN,wouldn't even ALLOW anyone to confront him!all he got was "hi john,love you john.....".....anyone that was there in the early days,well,the newton days,knows this wasn't standard operating procedure!....i'd love to hear his tale,for real,
for the first time! you know what the funniest part of all that is with john? he was my oldcomer after i got started over....either 2 days before i got started over or 2 days after i got started over,FRED COLLINS was newcomers with me!the irony of this is , john could've sued them and his newcomer FRED did sue them......!
seriously,if anybody reading this out there knows any of these ppl,please tell them I'm looking for them.....they can P.M. me anytime.....just thinking about the past.....hippie